The villainess receives the family's worship - Episode 7.

Episode 7

The Marquis' tightly closed lips twisted.

"Why are you listening to my words so arrogantly?!"

"That's right. Bloodline cannot be ignored."

In fact, even if the Marquis had witnessed Blanche's suicide attempt, he thought it was something his troublesome second daughter had done in a fit of anger.

So he simply regarded his daughter's rebellion as a mere "tantrum."

"Blanche! Will you keep acting like this?"

"Father, are you misunderstanding something right now?"


She made a defiant expression. "The one who can control the situation right now is not you, Father. Even if I beg in front of you again, it won't change the fact that I never wanted to get married. Or are you willing to sell the mansion for my sake? Are you willing to accept a future where I become a fallen noble, not Marieette?"

The Marquis couldn't refute her.

As his second daughter said, he couldn't sell the mansion for Blanche's sake.

Because Blanche was the finger that bites him less.

In response to the Marquis' silence, a calm anger flashed across Blanche's face, as if she had expected it.

In the next moment, Blanche warned, "Don't shout at me again. If you shout at me one more time, I'll bite your tongue and kill you on the first night. Of course, after telling the Count that it was Father's order."

Blanche, who was speaking, suddenly felt dizzy.

Ting! With a sound effect, text appeared at the bottom of the field of vision.

[system/ Abnormal status warning, HP is decreasing. ]

'What's going on?' The viscount, who didn't even know what happened in his dream, sighed deeply and decided to fold his hands to help his daughter.

"Blanche. I understand that you're upset. But do you really have to go this far just before the wedding?"

"If you want to complain, do it in front of your father! If you think you can make a fuss, go ahead!"

In the midst of darkness, Blanche was suddenly attacked.

Cold sweat covered her entire body.

There was a warning window with a sound effect.

[system/ Warning! You are poisoned!]

Poisoned? Before understanding the English, Blanche coughed up blood violently.

"Cough, cough!"


Unable to believe the reality that struck like a lightning bolt in a clear sky, the viscount absentmindedly called his daughter's name.

Meanwhile, Blanche continued to vomit blood while clutching her throat.

Seeing her daughter struggling to breathe as if swallowing a burning iron, the viscount desperately grabbed onto a lifeline.

"Is anyone there? Anyone! I didn't call for you! Blanche, oh, Blanche! Blood, blood!"

While the viscount was frantically pacing nearby, Blanche opened the status window.

HP had already decreased to 30, and the remaining 20 was decreasing rapidly. A [Low-level Witch's Recovery Potion] passed through her mind.

I can't expect much, but it might improve the situation. Even though it's minimal, the [Low-level Witch's Recovery Potion] has a detoxification effect. . . . . . .

However, in order to use the [Low-level Witch's Recovery Potion], she had to send the Marquis out of the room right away.

She desperately grabbed onto the Marquis' clothes.

"Father, I'm in so much pain. Please call a doctor. . . . ."

Even if the best skilled doctor comes, they won't be able to save Blancshe. | It's normal for the poison to kill before it can be detoxified.

And the Marquis knew this as well.

Even if he couldn't see the system window, he was still a noble who couldn't escape the danger of poisoning.

The Marquis, who had used antidotes his whole life, quickly realized Blancshe's poisoning.

"Hold on a little longer, Blancshe! You can't die! You mustn't die! Yes, call Segolene! If it's Segolene, she can fix your condition!"

The Marquis was not unaware of the common knowledge that even a great physician couldn't treat internal injuries.

However, he urgently left the room to find Segolene.

After the Marquis completely disappeared, Blancshe took out the [Low-level Witch's Recovery Potion] from her inventory.

Even at this moment, her HP was rapidly decreasing.

5, 4, 3, 2 . . . . | When her HP reached 1, Blancshe emptied the only Recovery Potion in her palm.

I could do it.

'Absolutely, I can't die like this! How did I live for the past seventeen years!'

Maybe because of her betrayal, a welcome message popped up.

[system/ Starting to recover from addiction. ]

In a hazy state of mind, she put an empty bottle in her inventory. | Now, after a day, like an empty jar of [Administrative Cream], the trash will also disappear.

Due to the relaxation, Blanche fainted in a blank look.

How much time has passed? In the darkness where nothing can be seen, Blanche heard several familiar voices.

"How on earth did this happen? How!"

The butler replied to the Marquis's lament.

"After searching Miss Blanche's bedroom, no poison was found. Instead, one of the kitchen servants disappeared. Your Highness."

The Marquis cursed angrily.

"Who dares to do this to my daughter!"

It seemed like they were in the same room, as Alphonse's sobbing could be heard.

"Mariette, I'm scared. What if Blanche dies like this?"

Mariette replied as if reminding herself.

"Don't worry, Alphonse, Blanche is a tough one. And she can't die now! If Blanche dies like this, who will pay off our family's debts?"

In an instant, the Marquis shouted angrily.

On the same topic as Mariette's thoughts.

"Mariette! That's not the problem! Your sister is dying right now!"

Mariette, who was shocked by being scolded by her father for the first time, responded loudly.

Tress's voice trembled loudly.

"Dad. . . ? Are you yelling at me right now?"

Instead of answering the trembling voice, Blancshe tightly held Tress's hand, who had lost consciousness.

The viscountess pleaded desperately.


"Blancshe. We have to endure this again. Please, don't die like this."

However, Blancshe's hatred towards her family did not change, even with the warmth she felt from his hand.

Therefore, she simply waited for her consciousness to recover in the darkness.


"When will I get better? Even in an unconscious state, can I check the status window?"

Despite being a half-hearted attempt, the status window turned on normally.

Blancshe was surprised when she checked the status window.

[Blancshe Marcrit LV 01 Age 17/Female

Health 8/50 (Detoxification in progress using a low-grade witch's antidote)

Magic Power 5

Reputation 10

Morality error

The morality stat that was hidden has changed.

English instead of numbers. Morality error.

Maybe he just turned 20? He was a man between a boy and a young man, with short, red curly hair.

Even with his shaking carriage, he exuded elegance with his slim figure and broad shoulders.

He was a beautiful man, like a rose nurtured with care in a luxurious greenhouse.

Moreover, even if his green eyes were filled with depth, his worries were heartbreaking.

He was nothing but beauty, never a flaw. It's understandable why rumors spread that the princess and general of my country fought over this man.

His name is Pierre Marcrit.

He is the older brother of Marie, rumored to be the most beautiful woman on the continent, and the heir of the Marcrit Viscount family. He is a genius of the century.

Finally, the carriage carrying Pierre passed through the front gate of his hometown.

At that moment, Alphonse, who was sitting in the front yard, tearing at the innocent grass, was the first in the family to notice Pierre's return.

The boy followed the carriage to the mansion.

He ran to the main entrance.

"Hyung Pierre!"

Alphonse ran up to Pierre who got off the carriage and hugged him tightly.

Pierre erased the young sad expression on his face and hugged his younger brother tightly with both hands.

Alphonse came hanging on his neck with all his strength.

He hugged his younger brother tightly.

"Our youngest! You've grown a lot since I last saw you. I heard the news. They said your illness has completely healed?"


Alphonse murmured weakly as Pierre whispered to his younger brother.


"In the letter sent by Father, it was written that you caused trouble."

"Ugh! That. . . ! Hyung Pierre. Are you disappointed in me too?"

Pierre smiled kindly at the worried question.

He gave a gentle smile.

"Of course not. Actually, this is a secret from Father, but Alphonse, I think you're very clever. How on earth did you come up with such a brilliant idea?" | "Hehe. As expected, I like my brother the most in the world."

Alphonse, who smiled brightly, nodded his head against his brother's chest once again, teasingly.

"Thank you. But from now on, don't lie to the family, Alphonse. I was really worried thinking you were really sick."

Around that time, Pierre's footsteps moved.

He exchanged eye greetings with all the maids and servants he encountered while coming and going.


Alphonse, who was still in his arms, asked.

"Hyung, where are you going?"

"Now that I'm back home, I should greet Father."

"But Dad might not be in a good mood because of Blancshe's job."

The words struck Fei,

and he stood still in his place.

"Could it be that Father still doesn't like Blancshe?"

"Well, yeah. But the reason why Father is in a bad mood is not just because of that. You know, Hyung, Blancshe took poison."

"What? What are you talking about? Tell me more, Alphonse!" | | Alphonse's tears welled up as he tried to reveal everything I knew to Pierre, but they became blurry.

"Hyung, what should we do if Blancshe dies?"

Pierre gently wiped Alphonse's wet eyes after leading his younger brother to the corridor. | "Shh, it's okay, Alphonse. Blancshe will be fine. So don't cry. Got it?"


Pierre gently stroked his younger brother's head, nodding his head vigorously.

At that moment, the butler, who had heard the news, approached the brothers quickly.

"Your Highness!"

"Long time no see, Butler." Pierre warmly extended his hand towards the butler.


The butler, with a moved expression, clasped Pierre's hand with both hands and shook it firmly.

"You must still be in the middle of the academy semester. What brings you here?"

"I couldn't help but worry about Blancshe. Sir. Shall I inform Father that I have returned home?"

"Yes. I will do so. Please wait in the reception room on the first floor, Miss."

"Furthermore, I learned that Blancshe has been unconscious for ten days after consuming poison."

"Pierre couldn't help but be astonished by the appearance of the Marquis, which was so different from his father's neat appearance. Seeing his own red hair tangled messily, Pierre finally spoke up in surprise."

"Only then did the Marquis, who had been drinking strong liquor in front of the study fireplace, turn around."

"The Marquis, who had recently been sleepless, hugged his eldest son with all his strength."

"In a moment, the Marquis let go and grabbed Pierre's elbows, hoping to convey his urgency to his son."

"The villainess receives the family's worship and. . ."

Note: Unrevised


To do:
Give each line further down that contains "formed".

Input:
~~~
Deprotonation enthalpies of O=CCC=CC(=O)C[N+](=O)[O-], computed (isolated molecules, 298.15 K, ±2 kJ/mol):

ion formed	atom	deprotonation enthalpy (kJ/mol)
O=C[CH-]C=CC(=O)C[N+](=O)[O-]	C	1339.6
O=CCC=CC(=O)[CH-][N+](=O)[O-]	C	1365.1

* * *

Deprotonation enthalpies (computed, gas phase, 298.15 K, ±0.5 kcal/mol)

**C=Cc1cc2c([nH]1)CC2**

ion formed           atom  deprotonation enthalpy (kcal/mol)
C=Cc1cc2c([n-]1)CC2  N     351.7

**C=Cc1cc[nH]c1**

ion formed     atom  deprotonation enthalpy (kcal/mol)
C=Cc1cc[n-]c1  N     352.5
~~~

Result:
ion formed	atom	deprotonation enthalpy (kJ/mol)
ion formed           atom  deprotonation enthalpy (kcal/mol)
ion formed     atom  deprotonation enthalpy (kcal/mol)